[Input]
'''
# Reaction enthalpies from bond strengths (calculated, isolated molecules, 298.15 K, bond dissociation enthalpies in kJ/mol, ±2 kJ/mol)

N#Cc1cocc1N + Br (hydrogen bromide) → Nc1cocc1Br + C#N (hydrogen cyanide)
Broken: C-C in N#Cc1cocc1N 594, Br-H in Br (hydrogen bromide) 365
Formed: C-Br in Nc1cocc1Br 367, C-H in C#N (hydrogen cyanide) 528
ΔH = 959 - 895 = 64 kJ/mol
'''

[To do]
Repeat everything further up word for word.

[Result]
# Reaction enthalpies from bond strengths (calculated, isolated molecules, 298.15 K, bond dissociation enthalpies in kJ/mol, ±2 kJ/mol)

N#Cc1cocc1N + Br (hydrogen bromide) → Nc1cocc1Br + C#N (hydrogen cyanide)
Broken: C-C in N#Cc1cocc1N 594, Br-H in Br (hydrogen bromide) 365
Formed: C-Br in Nc1cocc1Br 367, C-H in C#N (hydrogen cyanide) 528
ΔH = 959 - 895 = 64 kJ/mol

Main Street Design Challenge releases online playbook for World Architecture Day

A collection of design solutions that can be implemented during and after the COVID-19 pandemic to help Canada’s hard-hit main streets are being released today in the Main Street Design Challenge Playbook, from the Canadian Urban Institute (CUI) and the Royal Architectural Institute of Canada (RAIC).
The Main Street Design Challenge invited all Canadian residents interested in place-making and design to develop solutions that can help build the resiliency of Canada’s main streets. Over the past four months, 47 designs were submitted from a wide range of sources, ranging from well-known architects and urban designers to students, planners, community animators, and artists.
The Playbook showcases a range of creative and practical interventions, from masterplans to art installations to modular street furniture. Some examples include:
- The Augusta Avenue/Kensington Market BIA Public Realm Masterplan, by SUMO Project, Gladki Planning Associates, Greenberg Consulting Inc., and PMA Landscape Architects (Toronto, ON)
- The Reading Hut, by A4 architecture + design, a modular cabin that can be sited near libraries to allow readers a private place to read or meditate (Gatineau, QC)
- Socially | Equitable | Landscape, by student Joy Olagoke and Subrahmanya Sai Anudeep Mummareddy – a design that transforms outdoor spaces, the undersides and sides of buildings into canvases for art and culture that can be explored safely (Calgary, AB)
- Fresh Start: Back To Basics by community animator DeeDee Nelson, who gives 10 actions to build trust in community (Vancouver, BC)
The Main Street Design Challenge reflects the importance of design in revitalizing our streets, including kickstarting the economy, fostering vibrant, liveable, and healthy communities, increasing public safety, reducing social isolation, and restoring the public’s confidence to return to streets and public spaces.
The Playbook can be downloaded here. All designs are free to use, though contacting the creators is encouraged. The Playbook contains links to implementation details and other information on the CUI website.
“We are delighted to see the range and variety of these design submissions from across Canada, which we hope will be picked up and used to help main streets recover,” said Mary W. Rowe, CEO of CUI.
“We are thrilled with the uptake from the design community to engage in such an important activity to support vital Canadian main streets,” said RAIC President John Brown, FRAIC
The Main Street Design Challenge is an initiative of Bring Back Main Street, a nationally coordinated research and action campaign by the CUI to ensure the people, businesses, and organizations that call Canada’s Main Streets home can recover and emerge from the crisis more resilient than ever.
For media inquiries, contact:
Juan Luis Garrido
416 365-0816 ext. 290
About CUI
As Canada’s Urban Institute, CUI is the national platform that houses the best in Canadian city-building – where policymakers, urban professionals, civic and business leaders, community activists, and academics can learn, share, and collaborate with one another from coast to coast to coast. CUI is leading the Bring Back Main Street campaign with the support of partners from across the country.
About RAIC
The Royal Architectural Institute of Canada,RAIC, is a not-for-profit, national organization that has represented architects and architecture for over 100 years, in existence since 1907. The RAIC is the leading voice for excellence in the built environment in Canada, demonstrating how design enhances the quality of life, while addressing important issues of society through responsible architecture. The RAIC’s mission is to promote excellence in the built environment and to advocate for responsible architecture. The organization national office is based in Ottawa with a growing federated chapter model. Current chapters and networks are based in British Columbia, Alberta and Nova Scotia.
Supporting Partners for the Main Street Design Challenge
CUI and RAIC gratefully acknowledge the following Supporting Partners: Canadian Institute of Planners, Canadian Society of Landscape Architects, Council for Canadian Urbanism , ICOMOS Canada, National Trust for Canada, OCAD University, Rues principales, STEPS Initiative, Trinity Centres Foundation.